Always keep your protection up-to-date!

Let’s take a moment to discuss why people tend to skip updating and upgrading their security solutions, and why this is detrimental.

What do you do when you see a pop-up window asking you to update your antivirus solution (or even your OS)? If you consistently skip this operation or tend to put it off, then this post is for you!

Why do so many of us ignore these “relentless” notifications? The answers are quite simple:

  • My system works just fine so why bother with software updates?
  • What will I do if this update comes with new bugs and vulnerabilities?
  • I do not have time for that right now.
  • I do not want to learn how to use all of these new tools and features.
  • I don’t know about cyberthreats nor do I believe in them (the most dangerous idea).

Some of us update our OSs at home but will ignore this same action at work, or vice versa. This violation of security rules is caused by pure laziness and is a terrible habit to have. It is important to understand that keeping your software up-to-date is not just a matter of some interface changes, but it’s also about fixing critical vulnerabilities in your system.

For example, many users of the Windows OS suffer from the Stuxnet worm, which exploits a vulnerability that was patched by Microsoft 4 years ago. The reason for the sustained “success” of Stuxnet is simple: infected servers and PCs are poorly maintained with no regular updates or security solutions installed.

____________
## Relaxed crystal structures (calculated, ±1.2 kcal/mol per atom)

KPdO3
Space group R3m (No. 160), 15 atoms in the conventional cell
Cell: a = 5.551 Å, c = 7.026 Å
K ×3 at 0.3333 0.6667 0.6673; neighbours 12 O at 2.69–2.98 Å
Pd ×3 at 0.3333 0.6667 0.2011; neighbours 6 O at 1.93–2.10 Å
O ×9 at 0.0274 0.5137 0.9882; neighbours 2 Pd at 1.93–2.10 Å, 4 K at 2.69–2.98 Å
Volume 62.5 Å³ per formula unit, formation energy -52 kcal/mol
Same arrangement of atoms: KNbO3, BaTiO3, RbTaO3, NaCrO3

Li9Mn7O16
Space group C2/m (No. 12), 64 atoms in the conventional cell
Cell: a = 19.117 Å, b = 5.621 Å, c = 5.228 Å, β = 96.37 °
Li ×8 at 0.1252 0.7458 0.7565; neighbours 6 O at 2.07–2.47 Å
Li ×4 at 0.1186 0.5000 0.2537; neighbours 6 O at 2.02–2.18 Å
Li ×4 at 0.3787 0.5000 0.7606; neighbours 6 O at 2.00–2.21 Å
Li ×2 at 0.0000 0.5000 0.5000; neighbours 6 O at 2.00–2.24 Å
Mn ×2 at 0.5000 0.5000 0.5000; neighbours 6 O at 1.93–2.21 Å
Mn ×4 at 0.5000 0.7519 0.0000; neighbours 6 O at 1.90–1.94 Å, 1 Mn at 2.79 Å
Mn ×4 at 0.2501 0.0000 0.9992; neighbours 6 O at 1.92–2.25 Å, 2 Mn at 2.81 Å
Mn ×4 at 0.2500 0.7500 0.5000; neighbours 6 O at 1.92–2.22 Å, 2 Mn at 2.81 Å
O ×8 at 0.0518 0.7596 0.3375; neighbours 2 Mn at 1.93 Å, 4 Li at 2.00–2.47 Å
O ×8 at 0.3083 0.7496 0.8925; neighbours 3 Mn at 1.92–2.22 Å, 3 Li at 2.11–2.18 Å
O ×4 at 0.0580 0.5000 0.8969; neighbours 2 Mn at 1.90 Å, 4 Li at 2.07–2.24 Å
O ×4 at 0.3091 0.5000 0.3934; neighbours 3 Mn at 1.92–2.23 Å, 3 Li at 2.11–2.21 Å
O ×4 at 0.0586 0.0000 0.8883; neighbours 3 Mn at 1.94–2.21 Å, 3 Li at 2.08 Å
O ×4 at 0.3097 0.0000 0.3941; neighbours 3 Mn at 1.93–2.25 Å, 3 Li at 2.07–2.17 Å
Volume 279.1 Å³ per formula unit, formation energy -1611 kcal/mol

MnH10C2N4O7
Space group P-1 (No. 2), 96 atoms in the conventional cell
Cell: a = 7.324 Å, b = 7.420 Å, c = 19.599 Å, α = 86.40 °, β = 79.47 °, γ = 60.61 °
Mn ×2 at 0.0005 0.3543 0.1051; neighbours 4 O at 2.12–2.22 Å, 2 N at 2.24–2.28 Å
Mn ×2 at 0.1462 0.3487 0.3928; neighbours 4 O at 2.13–2.20 Å, 2 N at 2.25–2.31 Å
H ×2 at 0.1830 0.0224 0.2816; neighbours 1 O at 0.97 Å
H ×2 at 0.3080 0.0157 0.2067; neighbours 1 O at 0.98 Å
H ×2 at 0.8376 0.7726 0.1334; neighbours 1 O at 0.98 Å
H ×2 at 0.8768 0.7549 0.3717; neighbours 1 O at 0.97 Å
H ×2 at 0.7428 0.4256 0.2366; neighbours 1 O at 0.98 Å
H ×2 at 0.3146 0.4206 0.2593; neighbours 1 O at 0.98 Å
H ×2 at 0.5127 0.6027 0.3424; neighbours 1 O at 0.98 Å
H ×2 at 0.3824 0.5825 0.1534; neighbours 1 O at 0.98 Å
H ×2 at 0.8070 0.2012 0.2117; neighbours 1 O at 0.97 Å
H ×2 at 0.4832 0.1987 0.2785; neighbours 1 O at 0.97 Å
H ×2 at 0.6030 0.0415 0.5527; neighbours 1 O at 0.98 Å
H ×2 at 0.8543 0.0484 0.9469; neighbours 1 O at 0.98 Å
H ×2 at 0.0491 0.6472 0.1661; neighbours 1 O at 0.99 Å
H ×2 at 0.7953 0.6336 0.3331; neighbours 1 O at 0.99 Å
H ×2 at 0.7942 0.8759 0.2356; neighbours 1 O at 0.97 Å
H ×2 at 0.8031 0.9861 0.2993; neighbours 1 O at 0.97 Å
H ×2 at 0.8940 0.0558 0.0724; neighbours 1 O at 0.97 Å
H ×2 at 0.5441 0.0616 0.4253; neighbours 1 O at 0.97 Å
H ×2 at 0.5036 0.7408 0.2795; neighbours 1 O at 0.98 Å
H ×2 at 0.2544 0.7353 0.2147; neighbours 1 O at 0.98 Å
C ×2 at 0.4400 0.2511 0.0274; neighbours 2 N at 1.33 Å, 1 C at 1.49 Å
C ×2 at 0.8129 0.2432 0.4712; neighbours 2 N at 1.33 Å, 1 C at 1.49 Å
C ×2 at 0.8837 0.1303 0.4030; neighbours 2 O at 1.25 Å, 1 C at 1.49 Å
C ×2 at 0.4831 0.1309 0.0920; neighbours 2 O at 1.24–1.27 Å, 1 C at 1.49 Å
N ×2 at 0.2413 0.3727 0.0168; neighbours 1 N at 1.33 Å, 1 C at 1.33 Å, 1 Mn at 2.28 Å
____________

First, it’s important to install all OS patches, updates, service packs and the like. The second ‘line of defense’ on your system is updates to your antivirus’ bases. These updates are critical for a successful fight against known vulnerabilities and malware.

However, when it comes to a so-called Zero Day threat (an attack that exploits a previously unknown vulnerability, thus there is no patch for it yet), an antivirus solution can protect you with proactive defense. For this reason, using an updated version of your antivirus solution is critical because it will use the newest and strongest proactive defense technologies.

Experts at Kaspersky Lab work tirelessly to detect new threats and develop new security technologies that will protect our users. All Kaspersky updates are free and easy to install. A quick antivirus update offers a lot of advantages, including a higher security level, a significant increase in operation speed and particularly functional security tools.

Finally, we have some exciting news. Kaspersky Lab has a gift for all those users who are too lazy (or too busy) to manage their antivirus updates. If you update your Kaspersky Internet Security to the 2015 version, next year it will automatically update itself to the upcoming 2016 version.
